Request:
Which lines further on have "potential" in them? List them unchanged.

Material:
# Crystal structures (computed, from a machine-learned potential, ±5 kJ/mol per atom)

### BaSn2
Space group P-3m1 (No. 164), 3 atoms in the conventional cell
Cell: a = 4.647 Å, c = 5.501 Å
Ba ×1 at 0.0000 0.0000 0.5000; neighbours 12 Sn at 3.46–4.27 Å, 6 Ba at 4.65 Å
Sn ×2 at 0.6667 0.3333 0.8964; neighbours 3 Sn at 2.91 Å, 6 Ba at 3.46–4.27 Å
Volume 102.9 Å³ per formula unit, formation energy -202 kJ/mol

### MgNd2S4
Space group Fd-3m (No. 227), 56 atoms in the conventional cell, origin choice 2
Cell: a = 11.338 Å
Nd ×16 at 0.7500 0.0000 0.2500; neighbours 6 S at 2.81 Å
Mg ×8 at 0.8750 0.8750 0.8750; neighbours 4 S at 2.50 Å
S ×32 at 0.7525 0.7525 0.2525; neighbours 1 Mg at 2.50 Å, 3 Nd at 2.81 Å
Volume 182.2 Å³ per formula unit, formation energy -1424 kJ/mol

### Bi2MoO6
Space group Pca2_1 (No. 29), 36 atoms in the conventional cell
Cell: a = 5.467 Å, b = 16.115 Å, c = 5.484 Å
Bi ×4 at 0.9767 0.0780 0.0494; neighbours 7 O at 2.17–2.90 Å
Bi ×4 at 0.5188 0.5780 0.0442; neighbours 6 O at 2.16–2.61 Å
Mo ×4 at 0.9910 0.7497 0.0281; neighbours 6 O at 1.76–2.24 Å
O ×4 at 0.4340 0.8587 0.4517; neighbours 1 Mo at 1.85 Å, 2 Bi at 2.44–2.52 Å
O ×4 at 0.2915 0.2339 0.6776; neighbours 2 Mo at 1.77–2.23 Å, 1 Bi at 2.90 Å
O ×4 at 0.1918 0.7330 0.2734; neighbours 2 Mo at 1.76–2.24 Å
O ×4 at 0.9455 0.6400 0.9366; neighbours 1 Mo at 1.85 Å, 2 Bi at 2.38–2.61 Å
O ×4 at 0.7627 0.9994 0.7630; neighbours 4 Bi at 2.17–2.54 Å
O ×4 at 0.2608 0.5010 0.2535; neighbours 4 Bi at 2.16–2.53 Å
Volume 120.8 Å³ per formula unit, formation energy -1415 kJ/mol

### Ca3Zn3Te2O12
Space group I4_132 (No. 214), 160 atoms in the conventional cell
Cell: a = 12.756 Å
Ca ×24 at 0.8750 0.2816 0.4684; neighbours 6 O at 2.24–2.44 Å
Zn ×24 at 0.6250 0.7802 0.4698; neighbours 6 O at 2.01–2.26 Å
Te ×16 at 0.7582 0.2582 0.2418; neighbours 6 O at 1.92 Å
O ×48 at 0.4710 0.4658 0.8487; neighbours 1 Te at 1.92 Å, 2 Zn at 2.01–2.21 Å, 1 Ca at 2.44 Å
O ×48 at 0.3830 0.2819 0.2073; neighbours 1 Te at 1.92 Å, 2 Ca at 2.24–2.28 Å, 1 Zn at 2.26 Å
Volume 259.5 Å³ per formula unit, formation energy -4019 kJ/mol

### ZrCu2Ga
Space group Fm-3m (No. 225), 16 atoms in the conventional cell
Cell: a = 6.171 Å
Zr ×4 at 0.0000 0.0000 0.5000; neighbours 8 Cu at 2.67 Å, 6 Ga at 3.09 Å, 12 Zr at 4.36 Å
Ga ×4 at 0.0000 0.0000 0.0000; neighbours 8 Cu at 2.67 Å, 6 Zr at 3.09 Å
Cu ×8 at 0.7500 0.2500 0.7500; neighbours 4 Zr at 2.67 Å, 4 Ga at 2.67 Å, 6 Cu at 3.09 Å
Volume 58.8 Å³ per formula unit, formation energy -136 kJ/mol

### Mn2Pd3CuIn2
Space group R3m (No. 160), 24 atoms in the conventional cell
Cell: a = 4.450 Å, c = 21.837 Å
Mn ×3 at 0.3333 0.6667 0.4160; neighbours 5 Pd at 2.72–2.75 Å, 3 Cu at 2.72 Å, 6 In at 3.13–3.15 Å
Mn ×3 at 0.6667 0.3333 0.5841; neighbours 1 Cu at 2.70 Å, 7 Pd at 2.72–2.74 Å, 6 In at 3.15–3.17 Å
In ×3 at 0.6667 0.3333 0.3345; neighbours 5 Pd at 2.71–2.75 Å, 3 Cu at 2.71 Å, 6 Mn at 3.13–3.15 Å
In ×3 at 0.0000 0.0000 0.4990; neighbours 7 Pd at 2.72–2.75 Å, 1 Cu at 2.72 Å, 6 Mn at 3.15–3.17 Å
Cu ×3 at 0.0000 0.0000 0.3746; neighbours 4 Mn at 2.70–2.72 Å, 4 In at 2.71 Å, 6 Pd at 3.14 Å
Pd ×3 at 0.3333 0.6667 0.5418; neighbours 4 Mn at 2.73–2.75 Å, 4 In at 2.73–2.75 Å, 6 Pd at 3.14 Å
Pd ×3 at 0.6667 0.3333 0.4587; neighbours 4 In at 2.71 Å, 4 Mn at 2.73 Å, 3 Pd at 3.14 Å, 3 Cu at 3.16 Å
Pd ×3 at 0.0000 0.0000 0.6249; neighbours 4 Mn at 2.72 Å, 4 In at 2.73–2.75 Å, 3 Cu at 3.14 Å, 3 Pd at 3.15 Å
Volume 124.8 Å³ per formula unit, formation energy -366 kJ/mol

---

Reply:
# Crystal structures (computed, from a machine-learned potential, ±5 kJ/mol per atom)